== Input ==
'''
Relaxed crystal structure (calculated, ±1.2 kcal/mol per atom)

ScCoGe2
Space group Pbam (No. 55), 48 atoms in the conventional cell
Cell: a = 9.134 Å, b = 10.067 Å, c = 7.910 Å
Sc ×4 at 0.8354 0.8209 0.0000
Sc ×8 at 0.1734 0.4525 0.2386
Co ×4 at 0.5000 0.5000 0.7525
Co ×8 at 0.5900 0.7546 0.2531
Ge ×4 at 0.0445 0.6217 0.5000
Ge ×4 at 0.5407 0.8776 0.0000
Ge ×4 at 0.6276 0.5958 0.5000
Ge ×8 at 0.8412 0.8193 0.6558
Ge ×4 at 0.8735 0.1027 0.0000
Volume 60.6 Å³ per formula unit, formation energy -58 kcal/mol


Relaxed crystal structures

### Sm3Co4Ge13
Space group Pm-3n (No. 223), 40 atoms in the conventional cell
Cell: a = 8.753 Å
Sm ×6 at 0.0000 0.5000 0.7500; neighbours 12 Ge at 3.08 Å, 4 Co at 3.09 Å, 2 Sm at 4.38 Å
Co ×8 at 0.7500 0.2500 0.7500; neighbours 6 Ge at 2.39 Å, 3 Sm at 3.09 Å
Ge ×2 at 0.5000 0.5000 0.5000
Ge ×24 at 0.8025 0.3477 0.5000; neighbours 2 Co at 2.39 Å, 1 Ge at 2.67 Å, 3 Sm at 3.08 Å
Volume 335.3 Å³ per formula unit, formation energy -201 kcal/mol
Same arrangement of atoms: Tm3Os4Ge13, Tm3Ru4Ge13, Ho3Rh4Ge13, Tb3Os4Ge13

### SmCo2Ge2
Space group I4/mmm (No. 139), 10 atoms in the conventional cell
Cell: a = 3.977 Å, c = 10.151 Å
Sm ×2 at 0.0000 0.0000 0.0000; neighbours 10 Ge at 3.10–3.77 Å, 8 Co at 3.22 Å, 4 Sm at 3.98 Å
Co ×4 at 0.5000 0.0000 0.7500; neighbours 4 Ge at 2.34 Å, 4 Co at 2.81 Å, 4 Sm at 3.22 Å
Ge ×4 at 0.0000 0.0000 0.6282; neighbours 4 Co at 2.34 Å, 1 Ge at 2.60 Å, 5 Sm at 3.10–3.77 Å
Volume 80.3 Å³ per formula unit, formation energy -80 kcal/mol
Same arrangement of atoms: HoCo2Si2, EuNi2Sb2, HoRh2Si2, DyFe2Si2

### Sm3Co2Ge4
Space group C2/m (No. 12), 18 atoms in the conventional cell
Cell: a = 10.816 Å, b = 4.156 Å, c = 8.073 Å, β = 107.56 °
Sm ×4 at 0.3805 0.0000 0.3083; neighbours 4 Co at 2.94–3.28 Å, 8 Ge at 2.99–3.31 Å, 6 Sm at 3.38–4.16 Å
Sm ×2 at 0.5000 0.5000 0.0000; neighbours 8 Ge at 3.02–3.37 Å, 4 Co at 3.73 Å, 8 Sm at 3.76–4.16 Å
Co ×4 at 0.1946 0.5000 0.3701; neighbours 4 Ge at 2.35–2.42 Å, 2 Co at 2.94 Å, 6 Sm at 2.94–3.73 Å
Ge ×4 at 0.2879 0.0000 0.9203; neighbours 1 Co at 2.41 Å, 2 Ge at 2.70 Å, 6 Sm at 2.99–3.37 Å
Ge ×4 at 0.3985 0.5000 0.6007; neighbours 3 Co at 2.35–2.42 Å, 6 Sm at 3.08–3.31 Å
Volume 173.0 Å³ per formula unit, formation energy -166 kcal/mol

### SmCoGe
Space group Pnma (No. 62), 12 atoms in the conventional cell
Cell: a = 7.118 Å, b = 4.287 Å, c = 7.031 Å
Sm ×4 at 0.9838 0.2500 0.1882; neighbours 6 Co at 2.89–3.51 Å, 6 Ge at 3.00–3.21 Å, 8 Sm at 3.41–4.89 Å
Co ×4 at 0.3563 0.7500 0.0672; neighbours 4 Ge at 2.44–2.56 Å, 6 Sm at 2.89–3.51 Å, 2 Co at 3.11 Å
Ge ×4 at 0.6975 0.7500 0.1058; neighbours 4 Co at 2.44–2.56 Å, 6 Sm at 3.00–3.21 Å
Volume 53.6 Å³ per formula unit, formation energy -49 kcal/mol

### Ta2Co3Ge
Space group P6_3/mmc (No. 194), 12 atoms in the conventional cell
Cell: a = 4.867 Å, c = 7.640 Å
Ta ×4 at 0.6667 0.3333 0.4394; neighbours 9 Co at 2.74–2.83 Å, 3 Ge at 2.85 Å, 4 Ta at 2.89–2.96 Å
Co ×6 at 0.1711 0.3422 0.2500; neighbours 4 Co at 2.37–2.50 Å, 2 Ge at 2.39 Å, 6 Ta at 2.74–2.83 Å
Ge ×2 at 0.0000 0.0000 0.5000; neighbours 6 Co at 2.39 Å, 6 Ta at 2.85 Å
Volume 78.4 Å³ per formula unit, formation energy -54 kcal/mol
Same arrangement of atoms: Ta2Cr3Si, Nb2Co3Ga, U2OsAl3, W2Co3P

### Ta6Co16Ge7
Space group Fm-3m (No. 225), 116 atoms in the conventional cell
Cell: a = 11.310 Å
Ta ×24 at 0.7998 0.0000 0.0000; neighbours 8 Co at 2.68–2.79 Å, 5 Ge at 2.88–3.39 Å, 4 Ta at 3.20 Å
'''

== To do ==
Copy the lines above from the one with "Tb3Os4Ge13" on.

== Result ==
Same arrangement of atoms: Tm3Os4Ge13, Tm3Ru4Ge13, Ho3Rh4Ge13, Tb3Os4Ge13

### SmCo2Ge2
Space group I4/mmm (No. 139), 10 atoms in the conventional cell
Cell: a = 3.977 Å, c = 10.151 Å
Sm ×2 at 0.0000 0.0000 0.0000; neighbours 10 Ge at 3.10–3.77 Å, 8 Co at 3.22 Å, 4 Sm at 3.98 Å
Co ×4 at 0.5000 0.0000 0.7500; neighbours 4 Ge at 2.34 Å, 4 Co at 2.81 Å, 4 Sm at 3.22 Å
Ge ×4 at 0.0000 0.0000 0.6282; neighbours 4 Co at 2.34 Å, 1 Ge at 2.60 Å, 5 Sm at 3.10–3.77 Å
Volume 80.3 Å³ per formula unit, formation energy -80 kcal/mol
Same arrangement of atoms: HoCo2Si2, EuNi2Sb2, HoRh2Si2, DyFe2Si2

### Sm3Co2Ge4
Space group C2/m (No. 12), 18 atoms in the conventional cell
Cell: a = 10.816 Å, b = 4.156 Å, c = 8.073 Å, β = 107.56 °
Sm ×4 at 0.3805 0.0000 0.3083; neighbours 4 Co at 2.94–3.28 Å, 8 Ge at 2.99–3.31 Å, 6 Sm at 3.38–4.16 Å
Sm ×2 at 0.5000 0.5000 0.0000; neighbours 8 Ge at 3.02–3.37 Å, 4 Co at 3.73 Å, 8 Sm at 3.76–4.16 Å
Co ×4 at 0.1946 0.5000 0.3701; neighbours 4 Ge at 2.35–2.42 Å, 2 Co at 2.94 Å, 6 Sm at 2.94–3.73 Å
Ge ×4 at 0.2879 0.0000 0.9203; neighbours 1 Co at 2.41 Å, 2 Ge at 2.70 Å, 6 Sm at 2.99–3.37 Å
Ge ×4 at 0.3985 0.5000 0.6007; neighbours 3 Co at 2.35–2.42 Å, 6 Sm at 3.08–3.31 Å
Volume 173.0 Å³ per formula unit, formation energy -166 kcal/mol

### SmCoGe
Space group Pnma (No. 62), 12 atoms in the conventional cell
Cell: a = 7.118 Å, b = 4.287 Å, c = 7.031 Å
Sm ×4 at 0.9838 0.2500 0.1882; neighbours 6 Co at 2.89–3.51 Å, 6 Ge at 3.00–3.21 Å, 8 Sm at 3.41–4.89 Å
Co ×4 at 0.3563 0.7500 0.0672; neighbours 4 Ge at 2.44–2.56 Å, 6 Sm at 2.89–3.51 Å, 2 Co at 3.11 Å
Ge ×4 at 0.6975 0.7500 0.1058; neighbours 4 Co at 2.44–2.56 Å, 6 Sm at 3.00–3.21 Å
Volume 53.6 Å³ per formula unit, formation energy -49 kcal/mol

### Ta2Co3Ge
Space group P6_3/mmc (No. 194), 12 atoms in the conventional cell
Cell: a = 4.867 Å, c = 7.640 Å
Ta ×4 at 0.6667 0.3333 0.4394; neighbours 9 Co at 2.74–2.83 Å, 3 Ge at 2.85 Å, 4 Ta at 2.89–2.96 Å
Co ×6 at 0.1711 0.3422 0.2500; neighbours 4 Co at 2.37–2.50 Å, 2 Ge at 2.39 Å, 6 Ta at 2.74–2.83 Å
Ge ×2 at 0.0000 0.0000 0.5000; neighbours 6 Co at 2.39 Å, 6 Ta at 2.85 Å
Volume 78.4 Å³ per formula unit, formation energy -54 kcal/mol
Same arrangement of atoms: Ta2Cr3Si, Nb2Co3Ga, U2OsAl3, W2Co3P

### Ta6Co16Ge7
Space group Fm-3m (No. 225), 116 atoms in the conventional cell
Cell: a = 11.310 Å
Ta ×24 at 0.7998 0.0000 0.0000; neighbours 8 Co at 2.68–2.79 Å, 5 Ge at 2.88–3.39 Å, 4 Ta at 3.20 Å